**Data**
Crystal structures (computed, ±5 kJ/mol per atom)

### YAs
Space group Fm-3m (No. 225), 8 atoms in the conventional cell
Cell: a = 5.782 Å
Y ×4 at 0.0000 0.0000 0.5000; neighbours 6 As at 2.89 Å, 12 Y at 4.09 Å
As ×4 at 0.0000 0.0000 0.0000; neighbours 6 Y at 2.89 Å
Volume 48.3 Å³ per formula unit, formation energy -346 kJ/mol
Same arrangement of atoms: ErTe, NdP, ZrZn, TbP

### LuAs2O2
Space group P1 (No. 1), 20 atoms in the conventional cell
Cell: a = 5.780 Å, b = 8.893 Å, c = 9.283 Å, α = 117.98 °, β = 92.13 °, γ = 91.08 °
Lu ×1 at 0.8396 0.7227 0.6202; neighbours 2 O at 2.08–2.11 Å, 1 As at 2.90 Å
Lu ×1 at 0.9162 0.7715 0.1428; neighbours 2 O at 2.10–2.20 Å, 1 As at 2.90 Å
Lu ×1 at 0.9007 0.2159 0.1831; neighbours 5 O at 2.11–2.25 Å, 1 As at 2.90 Å
Lu ×1 at 0.3952 0.2686 0.0257; neighbours 4 O at 2.11–2.16 Å
As ×1 at 0.7596 0.3469 0.8502; neighbours 1 O at 1.74 Å, 2 As at 2.47–2.51 Å
As ×1 at 0.6182 0.3080 0.5757; neighbours 1 O at 1.73 Å, 2 As at 2.46–2.51 Å
As ×1 at 0.1630 0.8411 0.9125; neighbours 1 O at 1.86 Å, 1 As at 2.50 Å, 1 Lu at 2.90 Å
As ×1 at 0.0672 0.1476 0.7147; neighbours 1 O at 1.71 Å, 2 As at 2.47–2.49 Å
As ×1 at 0.0201 0.2377 0.4993; neighbours 1 O at 1.83 Å, 2 As at 2.46–2.49 Å, 1 Lu at 2.90 Å
As ×1 at 0.5963 0.8462 0.9205; neighbours 1 O at 1.84 Å, 1 As at 2.50 Å, 1 Lu at 2.90 Å
As ×1 at 0.5922 0.6342 0.3086; neighbours 1 O at 1.85 Å, 1 As at 2.50 Å
As ×1 at 0.1652 0.6331 0.3391; neighbours 1 O at 1.84 Å, 1 As at 2.50 Å
O ×1 at 0.9312 0.5338 0.9336; neighbours 1 As at 1.74 Å, 1 Lu at 2.10 Å
O ×1 at 0.6518 0.5178 0.6141; neighbours 1 As at 1.73 Å, 1 Lu at 2.08 Å
O ×1 at 0.1394 0.0746 0.9952; neighbours 1 As at 1.86 Å, 2 Lu at 2.16 Å
O ×1 at 0.9070 0.9593 0.6255; neighbours 1 As at 1.71 Å, 1 Lu at 2.11 Å
O ×1 at 0.9578 0.0490 0.3021; neighbours 1 As at 1.83 Å, 2 Lu at 2.20–2.25 Å
O ×1 at 0.6186 0.0805 0.0200; neighbours 1 As at 1.84 Å, 2 Lu at 2.11 Å
O ×1 at 0.6309 0.4038 0.2351; neighbours 1 As at 1.85 Å, 2 Lu at 2.15–2.20 Å
O ×1 at 0.1297 0.4078 0.1821; neighbours 1 As at 1.84 Å, 2 Lu at 2.13 Å
Volume 105.2 Å³ per formula unit, formation energy -759 kJ/mol

### CaMg6V
Space group Amm2 (No. 38), 16 atoms in the conventional cell
Cell: a = 5.138 Å, b = 6.510 Å, c = 11.272 Å
Ca ×2 at 0.0000 0.5000 0.3314; neighbours 10 Mg at 3.18–3.33 Å, 2 V at 3.22 Å
Mg ×4 at 0.0000 0.2639 0.0846; neighbours 8 Mg at 3.07–3.44 Å, 2 V at 3.11 Å, 2 Ca at 3.18–3.33 Å
Mg ×2 at 0.0000 0.5000 0.8345; neighbours 10 Mg at 3.16–3.30 Å, 2 Ca at 3.26 Å
Mg ×4 at 0.5000 0.2586 0.9205; neighbours 2 V at 3.12–3.39 Å, 8 Mg at 3.14–3.37 Å, 2 Ca at 3.23 Å
Mg ×2 at 0.5000 0.5000 0.6642; neighbours 10 Mg at 3.21–3.29 Å, 2 V at 3.26 Å
V ×2 at 0.5000 0.5000 0.1591; neighbours 10 Mg at 3.11–3.39 Å, 2 Ca at 3.22 Å
Volume 188.5 Å³ per formula unit, formation energy 157 kJ/mol

### IrTe2
Space group P4_2/mnm (No. 136), 6 atoms in the conventional cell
Cell: a = 6.038 Å, c = 4.127 Å
Te ×4 at 0.1937 0.1937 0.0000; neighbours 3 Ir at 2.62–2.64 Å, 1 Te at 3.31 Å
Ir ×2 at 0.0000 0.0000 0.5000; neighbours 6 Te at 2.62–2.64 Å
Volume 75.2 Å³ per formula unit, formation energy 4 kJ/mol

Crystal structures (±3 kJ/mol per atom)

NiAlO3
Space group P6_3/mmc (No. 194), 10 atoms in the conventional cell
Cell: a = 3.089 Å, c = 11.051 Å
Al ×2 at 0.0000 0.0000 0.0000; neighbours 6 O at 1.99 Å
Ni ×2 at 0.3333 0.6667 0.2500; neighbours 5 O at 1.78–1.88 Å
O ×4 at 0.6667 0.3333 0.9206; neighbours 1 Ni at 1.88 Å, 3 Al at 1.99 Å

**Task**
Write out the line above that has "225),".

**Answer**
Space group Fm-3m (No. 225), 8 atoms in the conventional cell